Environmental Social and Governance (ESG) investing is already a major trend, with around one in ten investors currently holding ESG assets. However, over the next few years we can expect to see ESG investing move from being a niche field to one that’s absolutely central to the investment community. According to one forecast, ESG assets under management (AUM) will reach $53 trillion in the next four years – a sum that’s equivalent to one third of all AUM globally.
What’s driving this trend? As detailed in our new eBook, Meeting the ESG imperative (ebook landing page), there are five key factors:
- Fee pressure: The rise of low-cost passive funds, Increased scrutiny from regulators and investors around value for money, performance-based fee models, and increased competition are combining to drive down fees. Specialist investment approaches like ESG allow asset managers to provide the sort of differentiated products that justify higher fees.
- Asset owner mandates: More and more, individuals and institutional investors alike are demanding funds linked to sustainable business practices and social justice. Where the market does, investment managers must follow.
- Increased regulatory pressure: Higher levels of rigor, standardization and oversight is being brought to bear to ensure that ESG investing delivers as advertised. The EU’s Sustainable Finance Disclosure Regulation (SFDR), for instance, offers a foretaste of the ESG reporting requirements that will likely fall on all firms as the area of sustainable investing matures.
- Better performance: ESG based funds deliver strong returns. Indeed, In 2020, 81% of a globally representative selection of sustainable indexes outperformed their parent benchmarks.
=====
Proton affinities, calculated (gas phase, 298.15 K, ±0.02 eV)

N#CC1CCC(N)C(C2CC2)C1

ion formed: atom, proton affinity (eV)
N#CC1CCC([NH3+])C(C2CC2)C1: N, 9.656
[NH+]#CC1CCC(N)C(C2CC2)C1: N, 8.490

CC(C)CC(O)CC(C)(C)C

CC(C)CC([OH2+])CC(C)(C)C: O, 8.655

O=CC=CC(O)C1CC1

OC(C=CC=[OH+])C1CC1: O, 8.779

Nc1ccc(NC(=S)NCCl)cc1

Nc1ccc(NC(=[SH+])NCCl)cc1: S, 9.670
[NH3+]c1ccc(NC(=S)NCCl)cc1: N, 9.086

O=[N+]([O-])c1cnsc1

O=[N+]([O-])c1c[nH+]sc1: N, 8.446

CC(C)(C)C1CCC(N)CC1

CC(C)(C)C1CCC([NH3+])CC1: N, 9.728
=====
- Reduced reputational risk: With ESG there is a clear risk of accusations of “greenwashing” or miss-selling associated with half-hearted integration. When integrating ESG, there must be a strong focus on the quality of the data used, and on ensuring there is complete transparency of the data so investment managers can report on the full ESG implications of their products.
Elisabeth Seep, ESG Product Manager, RIMES, adds: “ESG integration is no longer a nice-to-have. Any firm serious about long-term success needs to be addressing ESG now and ensuring that they have in place robust data management and reporting capabilities required to provide clients and regulators transparency within portfolios and products regarding E, S, G and climate factors.
At RIMES, we believe the best approach to building a transparent, detailed and effective ESG data platform is to embrace Lean Data Management principles. This is a flexible, cloud-based, service-led approach where investment managers work with strategic data partners that combine best-in-class technologies and data expertise with the cost points that come with economies of scale.”
To download a copy of RIMES’ new ESG eBook, click here.